
Conflict mostly averted, posted at 7:31 a.m.

Epiphany in Baltimore has moved to epiphanyinbaltimore.blogspot.com

I'm proud of myself, for not getting into too deep a conflict that I knew inevitably was coming.

Okay, so the whole $129 New Year's thing. I agreed to it. It's totally my fault. I'm having misgivings now, but I did agree to it.

Twelve people are coming for New Year's. Five have already bought tickets for it. The five that are most excited about it. Two are waiting until they get down here. One hasn't told me, even though he did call me this weekend and I forgot to return the call. One is waiting for his brother to get paid because he doesn't want to leave him stranded. I'm leary because everyone hasn't bought tickets for it, and not everyone who is coming was involved in the decision. Plus, I just think a night on the town in Baltimore, with fireworks, easier modes of transportation, and less of a cost, will be more fun than a swanky yuppie party in D.C.

My plan has been to buy tickets a bit later. Partly to play it by ear and make sure everyone was going. Mostly, though, because I can't afford them until next paycheck.

Anyhow, ringleader of the pro-$129 group (and really close friend) e-mailed me on Friday. We had a major e-mail spat about it. It started out as small talk, then I realized she was ignoring all of my small talk and just focusing on the event. Then I realized she was fishing for information, and I took the bait. I told her I was indeed getting leery of the price. She mentioned that she wouldn't even come to my house if I wasn't going, because she was so upset about any thoughts of my cancellation. She assumed I was cancelling, and I didn't mind, because I definitely had thought about it. It ended with me telling her I feel like I'm in the middle of three different groups of friends, all pulling at my arms until they fall off. All the groups of friends tell me not to feel that way, but it's impossible not to. I could have gone on a lot more with her about why a $129 party is ridiculous and stupid and unfair to ask people to do especially when they didn't agree to it, but I didn't. I held it in. I valued our friendship more. Besides, it's my own damn fault for agreeing to it - or at least not voicing my objections to it - beforehand.

We chatted over the weekend, and things seem okay. I'm not even caring that I returned to work this morning with a mean reply to my last e-mail in my mailbox, sent Friday afternoon after I had left school. I know she sent it pre-conversation, so I'm not going to even worry about it. I just deleted it. Some conflicts just aren't worth it.

-- calculated results --
<<<
Conformers of OC/N=C/C=C\OC(F)(F)F (calculated, gas phase, atoms numbered as in the SMILES, hydrogens last, from a machine-learned potential, ±0.004 eV)

| conformer | shape | ΔE (eV) |
| --- | --- | --- |
| 1 | H12-O1-C2-N3 49°; O1-C2-N3-C4 129°; N3-C4-C5-C6 -179°; C5-C6-O7-C8 -175°; C6-O7-C8-F9 60° | 0.000 |
| 2 | H12-O1-C2-N3 179°; O1-C2-N3-C4 0°; N3-C4-C5-C6 -179°; C5-C6-O7-C8 -176°; C6-O7-C8-F9 -59° | 0.006 |
| 3 | H12-O1-C2-N3 2°; O1-C2-N3-C4 178°; N3-C4-C5-C6 -180°; C5-C6-O7-C8 179°; C6-O7-C8-F9 60° | 0.059 |
| 4 | H12-O1-C2-N3 179°; O1-C2-N3-C4 180°; N3-C4-C5-C6 180°; C5-C6-O7-C8 -179°; C6-O7-C8-F9 -60° | 0.179 |

17
OC/N=C/C=C\OC(F)(F)F conformer 1, 0.000 eV
O -0.52 3.23 -2.44
C -1.20 2.23 -1.73
N -0.46 0.98 -1.79
C -0.24 0.40 -0.68
C 0.48 -0.87 -0.65
C 0.74 -1.55 0.46
O 0.30 -1.08 1.68
C 0.70 -1.79 2.76
F 2.02 -1.85 2.86
F 0.26 -3.05 2.71
F 0.21 -1.21 3.83
H -0.29 2.87 -3.30
H -1.32 2.60 -0.71
H -2.19 2.04 -2.16
H -0.58 0.81 0.27
H 0.82 -1.27 -1.59
H 1.27 -2.49 0.48

17
OC/N=C/C=C\OC(F)(F)F conformer 2, 0.006 eV
O 0.39 2.98 0.66
C -0.71 3.04 -0.23
N -1.13 1.76 -0.69
C -0.49 0.73 -0.30
C -0.91 -0.59 -0.77
C -0.32 -1.73 -0.41
O 0.74 -1.73 0.47
C 1.32 -2.92 0.70
F 0.45 -3.81 1.19
F 2.29 -2.75 1.57
F 1.82 -3.45 -0.42
H 0.63 3.87 0.91
H -1.58 3.50 0.27
H -0.47 3.64 -1.11
H 0.35 0.79 0.38
H -1.74 -0.63 -1.45
H -0.64 -2.70 -0.77

17
OC/N=C/C=C\OC(F)(F)F conformer 3, 0.059 eV
O 4.00 0.21 1.58
C 2.60 0.24 1.63
N 2.06 0.06 0.30
C 0.79 0.03 0.19
C 0.18 -0.15 -1.12
C -1.13 -0.19 -1.33
O -2.01 -0.06 -0.28
C -3.32 -0.10 -0.60
F -3.65 -1.25 -1.19
F -3.66 0.88 -1.44
F -4.02 0.02 0.51
H 4.23 0.10 0.66
H 2.28 1.20 2.04
H 2.25 -0.56 2.29
H 0.13 0.13 1.04
H 0.84 -0.25 -1.97
H -1.58 -0.32 -2.31

17
OC/N=C/C=C\OC(F)(F)F conformer 4, 0.179 eV
O -1.79 -3.20 -2.13
C -0.89 -2.60 -1.22
N -1.16 -1.19 -1.24
C -0.44 -0.47 -0.48
C -0.64 0.97 -0.43
C 0.06 1.81 0.33
O 1.06 1.32 1.16
C 1.70 2.24 1.91
F 2.31 3.16 1.16
F 2.60 1.62 2.64
F 0.87 2.89 2.72
H -1.62 -4.14 -2.14
H 0.14 -2.79 -1.53
H -1.04 -3.00 -0.21
H 0.35 -0.88 0.16
H -1.41 1.39 -1.07
H -0.09 2.87 0.36
>>>

My current plan is to buy a ticket for the thing on Friday, when I get paid. I'm going to have a good time, damn it. Whether I like it or not.

My ankle is much better. I'm down to one crutch. I have a newfound respect for people who break bones. I feel overweight because the hurt ankle has prevented me from working out for like a week. Plus, I finally shaved my scruff that had been growing since Thanksgiving, and I think it makes my face look bigger and more bowling ball esque. I cam in to work out this morning, but, alas, no one else showed up. I hate my workout arrangement right now. I think I have to join a gym, because this shit just ain't working.

I miss writing film reviews, so maybe later today I'll have reviews for the last two movies I saw. Vanilla Sky was this weekend. It was fabulous.